Given.
+++
# Crystal structures (computed, ±0.7 kcal/mol per atom)

### LiVOF3
Space group P2_1 (No. 4), 12 atoms in the conventional cell
Cell: a = 5.287 Å, b = 5.168 Å, c = 5.673 Å, β = 116.20 °
Li ×2 at 0.7528 0.2639 0.9677; neighbours 5 F at 1.90–2.20 Å
V ×2 at 0.2367 0.0524 0.5088; neighbours 2 O at 1.63–1.97 Å, 4 F at 1.88–2.07 Å
O ×2 at 0.9411 0.7994 0.4672; neighbours 2 V at 1.63–1.97 Å
F ×2 at 0.5662 0.4561 0.1363; neighbours 1 V at 1.88 Å, 2 Li at 1.93–2.20 Å
F ×2 at 0.4185 0.7307 0.4299; neighbours 2 V at 1.93–2.07 Å, 1 Li at 2.03 Å
F ×2 at 0.0877 0.0663 0.1345; neighbours 2 Li at 1.90–1.98 Å, 1 V at 1.91 Å
Volume 69.5 Å³ per formula unit, formation energy -411 kcal/mol

### Li2V4O5F8
Space group P1 (No. 1), 19 atoms in the conventional cell
Cell: a = 3.694 Å, b = 6.404 Å, c = 10.266 Å, α = 80.49 °, β = 89.73 °, γ = 73.87 °
Li ×1 at 0.4217 0.1434 0.3539; neighbours 4 F at 1.80–2.02 Å
Li ×1 at 0.5708 0.8582 0.6436; neighbours 4 F at 1.81–2.01 Å
V ×1 at 0.3628 0.2676 0.0007; neighbours 4 O at 1.63–2.43 Å, 2 F at 1.84–2.03 Å
V ×1 at 0.2222 0.4462 0.6204; neighbours 3 O at 1.69–2.09 Å, 3 F at 1.85–1.88 Å, 1 V at 2.86 Å
V ×1 at 0.7707 0.5561 0.3796; neighbours 3 O at 1.69–2.09 Å, 3 F at 1.85–1.88 Å, 1 V at 2.86 Å
V ×1 at 0.7190 0.6776 0.9980; neighbours 4 O at 1.65–2.06 Å, 2 F at 1.82–2.04 Å
O ×1 at 0.2280 0.5321 0.4149; neighbours 3 V at 1.69–2.09 Å
O ×1 at 0.1708 0.6598 0.0110; neighbours 3 V at 1.65–2.43 Å
O ×1 at 0.8152 0.3676 0.9936; neighbours 3 V at 1.93–1.95 Å
O ×1 at 0.7637 0.4704 0.5846; neighbours 3 V at 1.69–2.09 Å
O ×1 at 0.4977 0.0042 0.9968; neighbours 2 V at 1.63–2.02 Å
F ×1 at 0.3622 0.2576 0.1804; neighbours 1 Li at 1.80 Å, 1 V at 1.84 Å
F ×1 at 0.4282 0.1558 0.5998; neighbours 1 Li at 1.81 Å, 1 V at 1.85 Å
F ×1 at 0.8589 0.2553 0.3716; neighbours 1 V at 1.88 Å, 2 Li at 1.96–2.02 Å
F ×1 at 0.3122 0.3678 0.8020; neighbours 2 V at 1.86–2.03 Å
F ×1 at 0.6741 0.6408 0.1981; neighbours 2 V at 1.86–2.04 Å
F ×1 at 0.1321 0.7474 0.6287; neighbours 1 V at 1.88 Å, 2 Li at 1.96–2.01 Å
F ×1 at 0.5650 0.8461 0.4026; neighbours 1 Li at 1.81 Å, 1 V at 1.85 Å
F ×1 at 0.6248 0.7460 0.8196; neighbours 1 Li at 1.82 Å, 1 V at 1.82 Å
Volume 229.9 Å³ per formula unit, formation energy -1221 kcal/mol

### Li2WO2F4
Space group Pbcn (No. 60), 36 atoms in the conventional cell
Cell: a = 4.624 Å, b = 17.117 Å, c = 4.912 Å
Li ×4 at 0.0000 0.2661 0.7500; neighbours 6 F at 1.91–2.30 Å
Li ×4 at 0.0000 0.0526 0.2500; neighbours 2 F at 1.99 Å, 4 O at 2.08–2.18 Å
W ×4 at 0.0000 0.3917 0.2500; neighbours 2 O at 1.73 Å, 4 F at 1.92–2.04 Å
O ×8 at 0.2448 0.4547 0.0981; neighbours 1 W at 1.73 Å, 2 Li at 2.08–2.18 Å
F ×8 at 0.2110 0.2980 0.0868; neighbours 2 Li at 1.91–2.00 Å, 1 W at 2.04 Å
F ×8 at 0.2344 0.6277 0.0658; neighbours 1 W at 1.92 Å, 2 Li at 1.99–2.30 Å
Volume 97.2 Å³ per formula unit, formation energy -583 kcal/mol

### LiOsF6
Space group R-3 (No. 148), 24 atoms in the conventional cell
Cell: a = 5.015 Å, c = 13.483 Å
Li ×3 at 0.0000 0.0000 0.5000; neighbours 6 F at 1.99 Å
Os ×3 at 0.6667 0.3333 0.3333; neighbours 6 F at 1.88 Å
F ×18 at 0.2965 0.3447 0.5862; neighbours 1 Os at 1.88 Å, 1 Li at 1.99 Å
Volume 97.9 Å³ per formula unit, formation energy -403 kcal/mol
Same arrangement of atoms: CaPdF6, MgNiF6, LiPtF6, MnPtF6

### LiPF6
Space group R-3 (No. 148), 24 atoms in the conventional cell
Cell: a = 4.811 Å, c = 12.548 Å
Li ×3 at 0.3333 0.6667 0.1667; neighbours 6 F at 2.01 Å
P ×3 at 0.6667 0.3333 0.3333; neighbours 6 F at 1.60 Å
+++

Exercise.
Write out the material above again, unchanged.

Solution.
# Crystal structures (computed, ±0.7 kcal/mol per atom)

### LiVOF3
Space group P2_1 (No. 4), 12 atoms in the conventional cell
Cell: a = 5.287 Å, b = 5.168 Å, c = 5.673 Å, β = 116.20 °
Li ×2 at 0.7528 0.2639 0.9677; neighbours 5 F at 1.90–2.20 Å
V ×2 at 0.2367 0.0524 0.5088; neighbours 2 O at 1.63–1.97 Å, 4 F at 1.88–2.07 Å
O ×2 at 0.9411 0.7994 0.4672; neighbours 2 V at 1.63–1.97 Å
F ×2 at 0.5662 0.4561 0.1363; neighbours 1 V at 1.88 Å, 2 Li at 1.93–2.20 Å
F ×2 at 0.4185 0.7307 0.4299; neighbours 2 V at 1.93–2.07 Å, 1 Li at 2.03 Å
F ×2 at 0.0877 0.0663 0.1345; neighbours 2 Li at 1.90–1.98 Å, 1 V at 1.91 Å
Volume 69.5 Å³ per formula unit, formation energy -411 kcal/mol

### Li2V4O5F8
Space group P1 (No. 1), 19 atoms in the conventional cell
Cell: a = 3.694 Å, b = 6.404 Å, c = 10.266 Å, α = 80.49 °, β = 89.73 °, γ = 73.87 °
Li ×1 at 0.4217 0.1434 0.3539; neighbours 4 F at 1.80–2.02 Å
Li ×1 at 0.5708 0.8582 0.6436; neighbours 4 F at 1.81–2.01 Å
V ×1 at 0.3628 0.2676 0.0007; neighbours 4 O at 1.63–2.43 Å, 2 F at 1.84–2.03 Å
V ×1 at 0.2222 0.4462 0.6204; neighbours 3 O at 1.69–2.09 Å, 3 F at 1.85–1.88 Å, 1 V at 2.86 Å
V ×1 at 0.7707 0.5561 0.3796; neighbours 3 O at 1.69–2.09 Å, 3 F at 1.85–1.88 Å, 1 V at 2.86 Å
V ×1 at 0.7190 0.6776 0.9980; neighbours 4 O at 1.65–2.06 Å, 2 F at 1.82–2.04 Å
O ×1 at 0.2280 0.5321 0.4149; neighbours 3 V at 1.69–2.09 Å
O ×1 at 0.1708 0.6598 0.0110; neighbours 3 V at 1.65–2.43 Å
O ×1 at 0.8152 0.3676 0.9936; neighbours 3 V at 1.93–1.95 Å
O ×1 at 0.7637 0.4704 0.5846; neighbours 3 V at 1.69–2.09 Å
O ×1 at 0.4977 0.0042 0.9968; neighbours 2 V at 1.63–2.02 Å
F ×1 at 0.3622 0.2576 0.1804; neighbours 1 Li at 1.80 Å, 1 V at 1.84 Å
F ×1 at 0.4282 0.1558 0.5998; neighbours 1 Li at 1.81 Å, 1 V at 1.85 Å
F ×1 at 0.8589 0.2553 0.3716; neighbours 1 V at 1.88 Å, 2 Li at 1.96–2.02 Å
F ×1 at 0.3122 0.3678 0.8020; neighbours 2 V at 1.86–2.03 Å
F ×1 at 0.6741 0.6408 0.1981; neighbours 2 V at 1.86–2.04 Å
F ×1 at 0.1321 0.7474 0.6287; neighbours 1 V at 1.88 Å, 2 Li at 1.96–2.01 Å
F ×1 at 0.5650 0.8461 0.4026; neighbours 1 Li at 1.81 Å, 1 V at 1.85 Å
F ×1 at 0.6248 0.7460 0.8196; neighbours 1 Li at 1.82 Å, 1 V at 1.82 Å
Volume 229.9 Å³ per formula unit, formation energy -1221 kcal/mol

### Li2WO2F4
Space group Pbcn (No. 60), 36 atoms in the conventional cell
Cell: a = 4.624 Å, b = 17.117 Å, c = 4.912 Å
Li ×4 at 0.0000 0.2661 0.7500; neighbours 6 F at 1.91–2.30 Å
Li ×4 at 0.0000 0.0526 0.2500; neighbours 2 F at 1.99 Å, 4 O at 2.08–2.18 Å
W ×4 at 0.0000 0.3917 0.2500; neighbours 2 O at 1.73 Å, 4 F at 1.92–2.04 Å
O ×8 at 0.2448 0.4547 0.0981; neighbours 1 W at 1.73 Å, 2 Li at 2.08–2.18 Å
F ×8 at 0.2110 0.2980 0.0868; neighbours 2 Li at 1.91–2.00 Å, 1 W at 2.04 Å
F ×8 at 0.2344 0.6277 0.0658; neighbours 1 W at 1.92 Å, 2 Li at 1.99–2.30 Å
Volume 97.2 Å³ per formula unit, formation energy -583 kcal/mol

### LiOsF6
Space group R-3 (No. 148), 24 atoms in the conventional cell
Cell: a = 5.015 Å, c = 13.483 Å
Li ×3 at 0.0000 0.0000 0.5000; neighbours 6 F at 1.99 Å
Os ×3 at 0.6667 0.3333 0.3333; neighbours 6 F at 1.88 Å
F ×18 at 0.2965 0.3447 0.5862; neighbours 1 Os at 1.88 Å, 1 Li at 1.99 Å
Volume 97.9 Å³ per formula unit, formation energy -403 kcal/mol
Same arrangement of atoms: CaPdF6, MgNiF6, LiPtF6, MnPtF6

### LiPF6
Space group R-3 (No. 148), 24 atoms in the conventional cell
Cell: a = 4.811 Å, c = 12.548 Å
Li ×3 at 0.3333 0.6667 0.1667; neighbours 6 F at 2.01 Å
P ×3 at 0.6667 0.3333 0.3333; neighbours 6 F at 1.60 Å